I'm suffering from a corneal infection with 3 ulcers in my left eye.
Before I experienced this myself, I never ever knew that ulcers could grow in the eye. You know how painful ulcers in the mouth are? Try having them in the eye. Nope, don't ever try coz I pray that nobody, nobody should ever get ulcers for corneal infection. Having ulcers in the eye is one of the most excruciating pain ever. Fortunately the pain is almost gone by the time I'm crafting this post.
The Beginning
It started on the wee hours of Sunday morning. After a CNY gathering with friends, I removed my coloured contacts and felt pain and discomfort in my left eye each time I blinked. The pain felt as if I had a hole in my eye. After cleansing my face and showering, I noticed lots of broken capillaries. The pain got more intense and I had no choice but to close my eyes and drift off to sleep.
Bimbotic thoughts aloud: I hate my freckles/ sun spots whatever you call them.

The next day, the "hole-y" pain continued. It was a Sunday and still a CNY weekend so we had guests over at our place. Buddy Cyn and Godson Jase also dropped by to visit and I could still managed a goofy smile through the pain and discomfort.

The Intense Pain Started
Next comes numbers from a calculation. The article continues afterwards.
____________
Relaxed crystal structures (computed, from a machine-learned potential, ±6 kJ/mol per atom)

Ni5Ge2P3
Space group Pbca (No. 61), 80 atoms in the conventional cell
Cell: a = 4.978 Å, b = 34.431 Å, c = 5.963 Å
Ni ×8 at 0.0539 0.2852 0.7936; neighbours 2 P at 2.23–2.28 Å, 4 Ge at 2.33–2.77 Å, 4 Ni at 2.54–2.91 Å
Ni ×8 at 0.4927 0.4752 0.7959; neighbours 6 P at 2.27–2.40 Å, 4 Ni at 2.55–2.98 Å
Ni ×8 at 0.9622 0.6741 0.8007; neighbours 2 P at 2.22–2.31 Å, 4 Ge at 2.42–2.49 Å, 4 Ni at 2.56–2.81 Å
Ni ×8 at 0.5057 0.4339 0.2107; neighbours 4 P at 2.22–2.37 Å, 2 Ge at 2.37–2.66 Å, 3 Ni at 2.53–2.85 Å
Ni ×8 at 0.9379 0.8699 0.6975; neighbours 3 P at 2.22–2.30 Å, 2 Ge at 2.35–2.46 Å, 4 Ni at 2.57–2.91 Å
Ge ×8 at 0.2541 0.2724 0.4131; neighbours 6 Ni at 2.33–2.77 Å
Ge ×8 at 0.2336 0.1221 0.9188; neighbours 6 Ni at 2.35–2.66 Å, 1 P at 2.68 Å
P ×8 at 0.6387 0.8271 0.5573; neighbours 6 Ni at 2.22–2.31 Å, 1 Ge at 2.68 Å
P ×8 at 0.8132 0.0228 0.5665; neighbours 6 Ni at 2.22–2.38 Å, 1 P at 2.56 Å
P ×8 at 0.7065 0.4266 0.5682; neighbours 5 Ni at 2.22–2.40 Å
Volume 127.8 Å³ per formula unit, formation energy -381 kJ/mol

PaNi2Ge
Space group Fm-3m (No. 225), 16 atoms in the conventional cell
Cell: a = 6.300 Å
Pa ×4 at 0.0000 0.5000 0.0000; neighbours 8 Ni at 2.73 Å, 6 Ge at 3.15 Å, 12 Pa at 4.46 Å
Ni ×8 at 0.7500 0.7500 0.2500; neighbours 4 Ge at 2.73 Å, 4 Pa at 2.73 Å
Ge ×4 at 0.0000 0.0000 0.0000; neighbours 8 Ni at 2.73 Å, 6 Pa at 3.15 Å
Volume 62.5 Å³ per formula unit, formation energy -189 kJ/mol
Same arrangement of atoms: MgThHg2, PmAu2In

U2NiPdGe2
Space group Pmc2_1 (No. 26), 12 atoms in the conventional cell
Cell: a = 4.303 Å, b = 7.360 Å, c = 6.965 Å
U ×2 at 0.0000 0.9490 0.5077; neighbours 2 Ni at 2.95–3.10 Å, 4 Pd at 2.97–3.19 Å, 6 Ge at 3.07–3.26 Å, 8 U at 3.56–4.88 Å
U ×2 at 0.5000 0.5441 0.4903; neighbours 4 Ni at 2.94–3.26 Å, 6 Ge at 2.95–3.08 Å, 2 Pd at 2.98–3.12 Å, 8 U at 3.54–4.88 Å
Ni ×2 at 0.0000 0.3280 0.3147; neighbours 4 Ge at 2.45–2.69 Å, 6 U at 2.94–3.26 Å
Ge ×2 at 0.0000 0.3533 0.6994; neighbours 2 Ni at 2.48–2.69 Å, 2 Pd at 2.56 Å, 6 U at 2.95–3.26 Å
Ge ×2 at 0.5000 0.1689 0.2958; neighbours 2 Ni at 2.45 Å, 2 Pd at 2.57–2.76 Å, 6 U at 3.00–3.08 Å
Pd ×2 at 0.5000 0.1658 0.6921; neighbours 4 Ge at 2.56–2.76 Å, 6 U at 2.97–3.19 Å
Volume 110.3 Å³ per formula unit, formation energy -366 kJ/mol

Pm2NiGe
Space group Fm-3m (No. 225), 16 atoms in the conventional cell
Cell: a = 7.063 Å
Pm ×8 at 0.2500 0.7500 0.2500; neighbours 4 Ni at 3.06 Å, 4 Ge at 3.06 Å, 6 Pm at 3.53 Å
Ni ×4 at 0.5000 0.5000 0.0000; neighbours 8 Pm at 3.06 Å
Ge ×4 at 0.5000 0.5000 0.5000; neighbours 8 Pm at 3.06 Å
Volume 88.1 Å³ per formula unit, formation energy -211 kJ/mol
Same arrangement of atoms: Sc2PdAl, Ca2HgPb, BeRu2As, Ac2ZnGa

Pr3Ni4Ge4
Space group Immm (No. 71), 22 atoms in the conventional cell
Cell: a = 4.114 Å, b = 4.140 Å, c = 23.818 Å
Pr ×2 at 0.5000 0.0000 0.0000; neighbours 4 Ge at 3.14 Å, 8 Ni at 3.15 Å, 8 Pr at 4.11–4.14 Å
Pr ×4 at 0.0000 0.0000 0.3511; neighbours 7 Ni at 3.13–3.61 Å, 8 Ge at 3.14–3.18 Å, 6 Pr at 4.11–4.14 Å
Ni ×4 at 0.0000 0.5000 0.0498; neighbours 1 Ni at 2.37 Å, 2 Ge at 2.39 Å, 6 Pr at 3.13–3.15 Å
Ni ×4 at 0.0000 0.0000 0.1995; neighbours 5 Ge at 2.38 Å, 5 Pr at 3.16–3.61 Å
Ge ×4 at 0.5000 0.0000 0.2502; neighbours 4 Ni at 2.38 Å, 4 Pr at 3.16 Å
Ge ×4 at 0.0000 0.0000 0.0997; neighbours 3 Ni at 2.38 Å, 6 Pr at 3.14 Å
Volume 202.8 Å³ per formula unit, formation energy -780 kJ/mol

Pr2Ni3Ge5
____________
After a day of rest away from contact lens, I thought that the pain and discomfort would slowly dissipate. I was in for a shock the next day. I woke up with excruciating pain and could hardly open my left eye at all. Each time I sat up or stood up, there was immense blood pressure at the eye. It was so intense that I felt like my eye would just burst and spew blood. The pressure on the eye not only caused pain but induced a bad headache and nausea and hence I called in sick.
I tried getting back to sleep but was in so much pain and discomfort that I had to call my hubby from work and asked if he could take me to see some eye specialist. By that time, I could not open my left eye anymore. Apparently the people at his workplace felt my condition was serious when he informed them. After making some arrangements, he came back and sent me to an eye specialist whose number I found off the Internet.
Being cooped up indoors with the blinds drawn, I was not ready for the bright sunlight outside. Even with shades on, the light blinded me and tears flowed down uncontrollably. I felt like a vampire there and then burning under the scorching sun.
At the Eye Specialist
Over at the clinic, the doctor had difficulty trying to open my eye for all the various tests and he had to support my lid while doing the tests. He tested my vision, dilated my eye, dripped some substance into my eye every now and then and after sitting at 3 machines for tests, he told me that I was suffering from a corneal infection with ulcers. There was also lots of white blood cells floating about in the aqueous which made it cloudy. Fortunately my vision wasn't affected by the cloudiness and ulcers as the latter weren't over my pupil.
Kh and I were pretty amused coz we had never heard of ulcers in the eye before. When the doctor pointed out the 3 white spots as ulcers, Kh was totally grossed out. We thought that we could see the ulcers only from the doctor's camera and when he told us that they could be seen with the naked eye, we were quite excited to see the ulcers.
The top picture shows the ulcers (the 3 white spots) as seen with the naked eye and the bottom picture shows the spots taken with the special camera. Ignore the Sadako-looking eye at the botton left picture. The doctor told me to look down when he took that shot.
Pasted in at this point: simulation data
=====
Relaxed crystal structures (calculated, machine-learned potential, ±5 kJ/mol per atom)

Eu2TlSn
Space group Fm-3m (No. 225), 16 atoms in the conventional cell
Cell: a = 7.875 Å
Eu ×8 at 0.2500 0.2500 0.2500
Tl ×4 at 0.0000 0.0000 0.5000
Sn ×4 at 0.0000 0.0000 0.0000
Volume 122.1 Å³ per formula unit, formation energy -256 kJ/mol
Same arrangement of atoms: Sc2AgZn, Ba2AgBi, Eu2AuSb, Pm2ZnHg

Sr2Cu2TaO7
Space group C2 (No. 5), 48 atoms in the conventional cell
Cell: a = 16.765 Å, b = 5.285 Å, c = 6.955 Å, β = 106.97 °
Sr ×4 at 0.1551 0.4860 0.8575
Sr ×4 at 0.0979 0.9873 0.1482
Ta ×4 at 0.2735 0.5151 0.3591
Cu ×4 at 0.0612 0.9836 0.6618
Cu ×4 at 0.0508 0.4865 0.3636
O ×4 at 0.2616 0.3677 0.6192
O ×4 at 0.0226 0.2273 0.7999
O ×4 at 0.0220 0.7416 0.7997
O ×4 at 0.1224 0.7569 0.5511
O ×4 at 0.1120 0.2181 0.5383
O ×4 at 0.1632 0.4256 0.2211
O ×4 at 0.2006 0.0029 0.8914
Volume 147.4 Å³ per formula unit, formation energy -2633 kJ/mol

Cu2ZnSiTe4
Space group I-42m (No. 121), 16 atoms in the conventional cell
Cell: a = 5.939 Å, c = 11.885 Å
Zn ×2 at 0.5000 0.5000 0.0000
Cu ×4 at 0.0000 0.5000 0.2500
Si ×2 at 0.5000 0.5000 0.5000
Te ×8 at 0.7594 0.7594 0.1280
Volume 209.6 Å³ per formula unit, formation energy -213 kJ/mol
Same arrangement of atoms: CdCu2GeSe4, Cu2FeGeS4, AgCd2InTe4, Cu2HgGeSe4

* * *

## Crystal structures (computed, from a machine-learned potential, ±1.2 kcal/mol per atom)

Ag3Au
Space group I4/mmm (No. 139), 8 atoms in the conventional cell
Cell: a = 4.058 Å, c = 8.093 Å
Ag ×4 at 0.0000 0.5000 0.2500
Ag ×2 at 0.5000 0.5000 0.0000
Au ×2 at 0.0000 0.0000 0.0000
Volume 66.6 Å³ per formula unit, formation energy -4 kcal/mol
Same arrangement of atoms: K3In, Rh3Si, Rh3Zn, Rb3Na

Ag3Au
Space group P6_3/mmc (No. 194), 8 atoms in the conventional cell
Cell: a = 5.719 Å, c = 4.712 Å
Ag ×6 at 0.3336 0.1668 0.7500
Au ×2 at 0.6667 0.3333 0.2500
Volume 66.7 Å³ per formula unit, formation energy -3 kcal/mol
Same arrangement of atoms: SrNd3, Ti3Bi, Ho3Tm, YbPm3

AgAu3
Space group Pm-3m (No. 221), 4 atoms in the conventional cell
Cell: a = 4.053 Å
Ag ×1 at 0.5000 0.5000 0.5000
Au ×3 at 0.5000 0.0000 0.0000
Volume 66.6 Å³ per formula unit, formation energy -4 kcal/mol
Same arrangement of atoms: OsAu3, Tl3Ge, Ba3Sm, Mg3Bi

AgBa4AuO6
Space group Cmcm (No. 63), 48 atoms in the conventional cell
Cell: a = 13.227 Å, b = 5.752 Å, c = 11.322 Å
Ba ×8 at 0.8545 0.4303 0.7500
Ba ×8 at 0.8533 0.0000 0.5000
Ag ×4 at 0.0000 0.1001 0.2500
Au ×4 at 0.0000 0.5000 0.0000
O ×8 at 0.6602 0.5998 0.2500
O ×8 at 0.8464 0.5000 0.5000
O ×8 at 0.5000 0.2706 0.3911
Volume 215.4 Å³ per formula unit, formation energy -591 kcal/mol

CaAgAu2
Space group I-4m2 (No. 119), 8 atoms in the conventional cell
Cell: a = 4.249 Å, c = 8.471 Å
Ca ×2 at 0.0000 0.0000 0.0000
Ag ×2 at 0.0000 0.5000 0.2500
Au ×2 at 0.5000 0.5000 0.0000
Au ×2 at 0.5000 0.0000 0.2500
Volume 76.5 Å³ per formula unit, formation energy -35 kcal/mol

AgAu2Cd
Space group Fm-3m (No. 225), 16 atoms in the conventional cell
Cell: a = 6.520 Å
Cd ×4 at 0.0000 0.5000 0.0000
Ag ×4 at 0.0000 0.5000 0.5000
Au ×8 at 0.7500 0.2500 0.7500
Volume 69.3 Å³ per formula unit, formation energy -11 kcal/mol
Same arrangement of atoms: LiPd2Hg, YbAu2Ga, Hf2NbIr, Mg2IrAg

AgAuCd2
Space group Fm-3m (No. 225), 16 atoms in the conventional cell
Cell: a = 6.605 Å
Cd ×8 at 0.7500 0.2500 0.7500
Ag ×4 at 0.5000 0.0000 0.5000
Au ×4 at 0.5000 0.0000 0.0000
Volume 72.1 Å³ per formula unit, formation energy -16 kcal/mol
=====
Back to the text.

How Corneal Infection Occur
The main reason why corneal infections occur would be because of bacteria entering the microscopic scratches on our cornea(from daily wear and tear especially from the constant removing of soft contact lens from the eye) and causing an infection. Ulcers may not necessarily follow but if they do, there would be great pain on top of the bloodshot condition. The doctor speculated that in my case, it could have been due to frequent contact lens wear.
As I was raining lots of questions on the doctor, I suddenly realised that I could open my eye without much difficulty. It was then that he told me he dripped anesthetic into my eye. I was almost thrilled and asked if I could buy that wonderful solution. Of course he said no.
Lessons to Take Home from this Experience
Here comes a few lessons to take home from my experience. I hope that this would serve as a warning to all contact lens users out there. But before that, here are some facts to chew on first.
1. I'm one who never gets eye infection till this experience.
2. I've been wearing monthly disposable soft contact lens for more than 10 years, not every day but most of the time.
3. I've only worn 3 different brands of monthly disposable contact lens -- Geo, Freshkon, Freshlook ColorBlends.
4. I could wear my contact lens for a lot more than 12 hours without feeling discomfort.
5. I fell asleep on a few occasions with my contact lens on without any serious problem.
6. I'm playing with my eye but I sometimes wear my contact lens for more than a month without any serious problem. (Both for clear and coloured)
7. For monthly disposable coloured lenses, I wear them for a lot more than a month. I have the mentality that since I only wear them on occasions, I tend to focus more on the few number of times I wear them as oppose to wearing them only once or twice and then throwing them away after a month. I'm sure there are many of you out there with the same mentality as me so please, don't do that! Our eyes are a lot more important than thinking about the number of times a lens is worn.
From the above, you could see how many times I ill-treated my eyes without suffering any major problem at all. All these made me more daring.
My good friend Gera who studied optometry often shakes her head when she knows of my practices and got tired of telling me off. I am finally getting my just desserts and this has made me a little more kiasu.
I know that with many gals and even guys love to wear coloured lenses, circle lenses or what you call those big eye contacts. Speaking of which, I also wore those daily disposable enlarging black lens on 2 occasions. Those were the worst on me. My eyes turned red without pain both times I used them.
[simulation data, not part of this piece]
'''
# Crystal structures (computed, ±0.7 kcal/mol per atom)

### Li4Cu3Nb3Te2O16
Space group Cm (No. 8), 56 atoms in the conventional cell
Cell: a = 11.037 Å, b = 5.977 Å, c = 10.415 Å, β = 90.19 °
Li ×2 at 0.8411 0.5000 0.1414; neighbours 3 O at 1.92–1.99 Å
Li ×2 at 0.5187 0.5000 0.9993; neighbours 4 O at 1.92–2.31 Å
Li ×2 at 0.9843 0.0000 0.5202; neighbours 4 O at 1.93–2.01 Å
Li ×2 at 0.6461 0.0000 0.5939; neighbours 4 O at 1.92–2.08 Å
Nb ×2 at 0.6720 0.5000 0.7543; neighbours 6 O at 1.82–2.28 Å
Nb ×4 at 0.5962 0.7521 0.2911; neighbours 6 O at 1.83–2.17 Å
Cu ×4 at 0.9084 0.2540 0.7813; neighbours 6 O at 1.94–2.45 Å
Cu ×2 at 0.8485 0.0000 0.2206; neighbours 3 O at 1.92–2.01 Å
Te ×2 at 0.8626 0.5000 0.5005; neighbours 3 O at 1.88–1.93 Å
Te ×2 at 0.6806 0.0000 0.9764; neighbours 3 O at 1.90–1.92 Å
O ×4 at 0.9414 0.2588 0.4195; neighbours 1 Te at 1.88 Å, 1 Li at 1.93 Å, 1 Nb at 2.17 Å
O ×2 at 0.9656 0.5000 0.6509; neighbours 1 Te at 1.93 Å, 1 Li at 2.08 Å, 2 Cu at 2.10 Å
O ×2 at 0.8242 0.5000 0.8641; neighbours 2 Cu at 1.94 Å, 1 Nb at 2.03 Å
O ×2 at 0.9942 0.0000 0.7079; neighbours 2 Cu at 1.95 Å, 1 Li at 1.96 Å, 1 Nb at 2.02 Å
O ×2 at 0.5192 0.5000 0.1836; neighbours 1 Li at 1.92 Å, 1 Cu at 1.92 Å, 2 Nb at 2.06 Å
O ×4 at 0.7218 0.2683 0.6548; neighbours 1 Nb at 1.82 Å, 1 Li at 1.92 Å, 1 Cu at 2.44 Å
O ×2 at 0.8353 0.0000 0.8922; neighbours 1 Te at 1.92 Å, 2 Cu at 2.07 Å, 1 Li at 2.31 Å
O ×2 at 0.6293 0.5000 0.4042; neighbours 2 Nb at 1.95 Å, 1 Li at 2.01 Å
O ×4 at 0.7369 0.7361 0.1998; neighbours 1 Nb at 1.83 Å, 1 Li at 1.92 Å, 1 Cu at 2.01 Å
O ×2 at 0.6513 0.0000 0.3989; neighbours 2 Nb at 1.95 Å, 1 Li at 2.03 Å
O ×4 at 0.6008 0.7526 0.8997; neighbours 1 Te at 1.90 Å, 1 Li at 2.05 Å, 1 Nb at 2.28 Å, 1 Cu at 2.45 Å
O ×2 at 0.5152 0.0000 0.1916; neighbours 1 Li at 1.99 Å, 2 Nb at 2.02 Å
Volume 343.5 Å³ per formula unit, formation energy -1250 kcal/mol

---

### Li4Cu3Ti2Nb3O16
Space group P1 (No. 1), 28 atoms in the conventional cell
Cell: a = 5.914 Å, b = 6.043 Å, c = 9.684 Å, α = 92.53 °, β = 90.45 °, γ = 118.78 °
Li ×1 at 0.3273 0.6449 0.9225; neighbours 4 O at 1.88–2.30 Å
Li ×1 at 0.9982 0.0068 0.9903; neighbours 4 O at 1.84–2.13 Å
Li ×1 at 0.9365 0.8204 0.4635; neighbours 4 O at 1.90–2.46 Å
Li ×1 at 0.6423 0.2996 0.3980; neighbours 4 O at 1.91–2.04 Å
Ti ×1 at 0.3929 0.7143 0.4730; neighbours 6 O at 1.83–2.39 Å
Ti ×1 at 0.6654 0.3665 0.0025; neighbours 6 O at 1.83–2.34 Å
Nb ×1 at 0.1486 0.3408 0.2287; neighbours 6 O at 1.88–2.17 Å
Nb ×1 at 0.3357 0.1276 0.7158; neighbours 6 O at 1.89–2.17 Å
Nb ×1 at 0.8933 0.2462 0.7051; neighbours 6 O at 1.82–2.28 Å
Cu ×1 at 0.1811 0.8414 0.2017; neighbours 6 O at 1.92–2.47 Å
Cu ×1 at 0.6668 0.8278 0.2066; neighbours 6 O at 1.92–2.39 Å
Cu ×1 at 0.6641 0.6828 0.7275; neighbours 4 O at 1.88–2.46 Å
O ×1 at 0.2036 0.8464 0.5872; neighbours 1 Nb at 1.89 Å, 1 Li at 1.92 Å, 1 Ti at 1.98 Å
O ×1 at 0.4804 0.9479 0.3418; neighbours 1 Ti at 1.83 Å, 1 Li at 1.91 Å, 2 Cu at 2.04 Å
O ×1 at 0.3308 0.6518 0.1172; neighbours 1 Li at 1.88 Å, 2 Cu at 1.92 Å, 1 Nb at 2.03 Å
O ×1 at 0.0093 0.0022 0.2998; neighbours 1 Li at 1.90 Å, 2 Cu at 1.94–1.96 Å, 1 Nb at 1.96 Å
O ×1 at 0.0103 0.0251 0.8016; neighbours 1 Li at 1.84 Å, 2 Nb at 1.92–2.03 Å, 1 Cu at 2.18 Å
O ×1 at 0.7001 0.8851 0.5749; neighbours 1 Ti at 1.85 Å, 1 Cu at 1.91 Å, 1 Li at 1.95 Å, 1 Nb at 2.23 Å
O ×1 at 0.0262 0.4920 0.3600; neighbours 1 Nb at 1.88 Å, 2 Li at 2.04–2.46 Å, 1 Ti at 2.18 Å, 1 Cu at 2.47 Å
'''
-- end --
Other than all the risks of having the colour dye going into the eyes for those cheap imitations and all the other risk factors involved wearing coloured contacts on a daily basis in the long run would affect vision. Even with all this knowledge, vain people like us still continue to wear lenses and some of us do not even clean our lenses and cases thoroughly.
I have been going to work with glasses and no make up at all the past week. I would rather play safe than to look pretty. Beside that, I will continue to wear my glasses for quite a while even after my eye has healed. It is good to give my eye a break. I wouldn't want to be causing scratches on my eye surface by constantly pinching the lens out. The reason why I do not like wearing glasses is coz they would give me double vision due to my huge difference in degree. Contact lens gave me no such problem at all.
I had better stop all my 7 bad habits of eye care (or the lack of) before something more serious than corneal infection with ulcers happen. BTW if corneal infection is not treated, one could go blind. So please do not play play with your eyes. It is better to look plain than to go blind.
PS: Thank you dear hubby for being my eyes that day. No thank you for saying my intellect seemed to have gone down together with my blindness and for saying that you wished the anesthetic wore off soon coz I was annoying by talking too much when I was not in pain.